Types of Programs
Types of Programs
The Study Abroad Office values the opinions of the administration, faculty, and staff at The University of Mississippi. UM administration, faculty, and staff often have contacts at institutions abroad. We encourage anyone interested in expanding our offerings to contact the Study Abroad Office. We also want to hear your input on our current offerings and how we can make the experience better for our students.
Study abroad participation has grown both at UM and nationally in the short-term field. At UM, most students enroll in short-term programs in the summer, with about half studying on faculty-directed programs. Increasingly, students are studying on longer-term programs, such as exchange programs for a semester. Exchange programs are the most cost-effective type of program and offer a valuable experience for students. The following types of programs are specific to UM.
Faculty-Directed Programs
The faculty-directed model is widely used at UM, and faculty members are creative in the development of their programs. There are several different models in use at UM.
Faculty-Directed Programs Offered in the Summer or Winter Sessions
Generally 2 – 4 weeks
Programs begin and end on specific dates, sometimes including time prior to the program on the UM campus
Faculty member alone assesses coursework
Faculty member serves as resident director with additional responsibilities of supervisor, disciplinarian, problem-solver, etc.
Faculty-Directed Programs Offered During Spring Break
Generally 1 week
Next comes a table of results. The article continues afterwards.
Relaxed crystal structure (calculated, ±0.03 eV per atom)

LiNi2P3O12
Space group Cc (No. 9), 144 atoms in the conventional cell
Cell: a = 13.934 Å, b = 12.880 Å, c = 9.560 Å, β = 94.77 °
Li ×4 at 0.4910 0.2166 0.4754; neighbours 6 O at 2.03–2.34 Å
Li ×4 at 0.8630 0.7921 0.2786; neighbours 3 O at 1.86–1.92 Å
Ni ×4 at 0.7393 0.5339 0.7603; neighbours 6 O at 1.85–2.08 Å
Ni ×4 at 0.3735 0.6365 0.4589; neighbours 6 O at 1.90–2.07 Å
Ni ×4 at 0.2535 0.7485 0.2522; neighbours 6 O at 1.84–1.87 Å
Ni ×4 at 0.6472 0.8534 0.5278; neighbours 6 O at 1.84–2.07 Å
P ×4 at 0.8789 0.0815 0.1377; neighbours 4 O at 1.48–1.61 Å
P ×4 at 0.7321 0.6828 0.0542; neighbours 4 O at 1.47–1.58 Å
P ×4 at 0.4393 0.8667 0.3287; neighbours 4 O at 1.48–1.58 Å
P ×4 at 0.0530 0.8426 0.1891; neighbours 4 O at 1.50–1.66 Å
P ×4 at 0.6538 0.0479 0.3215; neighbours 4 O at 1.50–1.58 Å
P ×4 at 0.7544 0.6581 0.4593; neighbours 4 O at 1.49–1.64 Å
O ×4 at 0.7684 0.6414 0.6300; neighbours 1 P at 1.64 Å, 2 Ni at 1.86–1.93 Å
O ×4 at 0.5576 0.0860 0.3726; neighbours 1 P at 1.55 Å, 1 Li at 2.19 Å
O ×4 at 0.7873 0.8429 0.6166; neighbours 1 P at 1.61 Å, 2 Ni at 1.84–2.07 Å
O ×4 at 0.3794 0.7623 0.3311; neighbours 1 P at 1.58 Å, 2 Ni at 1.86–2.04 Å
O ×4 at 0.9664 0.8625 0.5871; neighbours 1 P at 1.53 Å, 1 Li at 2.20 Å
O ×4 at 0.3738 0.9628 0.3177; neighbours 1 P at 1.54 Å, 1 Ni at 1.91 Å
O ×4 at 0.2499 0.9172 0.6268; neighbours 1 P at 1.47 Å, 1 Ni at 1.99 Å
O ×4 at 0.8054 0.7679 0.0921; neighbours 1 P at 1.52 Å, 1 Li at 1.92 Å, 1 Ni at 2.06 Å
O ×4 at 0.9121 0.0622 0.2911; neighbours 1 P at 1.52 Å, 1 Ni at 1.98 Å
O ×4 at 0.6881 0.9471 0.3853; neighbours 1 P at 1.50 Å, 1 Ni at 1.94 Å
O ×4 at 0.8455 0.0137 0.5614; neighbours 1 P at 1.48 Å, 1 Ni at 1.92 Å
O ×4 at 0.7351 0.1309 0.3611; neighbours 1 P at 1.58 Å, 2 Ni at 1.87–2.07 Å
O ×4 at 0.7129 0.5556 0.4064; neighbours 1 P at 1.51 Å, 1 Ni at 1.87 Å
O ×4 at 0.6734 0.2613 0.9218; neighbours 1 P at 1.55 Å, 1 Ni at 1.84 Å
O ×4 at 0.6272 0.2428 0.1792; neighbours 1 P at 1.66 Å, 2 Ni at 1.84–1.94 Å
O ×4 at 0.3497 0.8085 0.9156; neighbours 1 P at 1.49 Å, 2 Li at 1.86–2.03 Å
O ×4 at 0.6285 0.9592 0.6624; neighbours 1 P at 1.54 Å, 1 Ni at 1.91 Å
O ×4 at 0.9998 0.8437 0.0466; neighbours 1 P at 1.50 Å, 1 Ni at 1.90 Å
O ×4 at 0.6385 0.2601 0.5924; neighbours 1 P at 1.57 Å, 1 Li at 2.33 Å
O ×4 at 0.5101 0.8636 0.4529; neighbours 1 P at 1.48 Å, 1 Ni at 1.99 Å
O ×4 at 0.7220 0.6601 0.8908; neighbours 1 P at 1.58 Å, 2 Ni at 1.85–2.08 Å
O ×4 at 0.4843 0.1249 0.6858; neighbours 1 P at 1.55 Å, 1 Li at 2.34 Å
O ×4 at 0.6104 0.5549 0.7044; neighbours 1 P at 1.54 Å, 1 Ni at 1.85 Å
O ×4 at 0.9951 0.8162 0.3090; neighbours 1 P at 1.50 Å, 2 Li at 1.86–2.05 Å
Volume 213.7 Å³ per formula unit, formation energy -30.72 eV per formula unit
Travel to destination country during spring break
Accompanied by contact hours before and/or after the travel portion
Faculty member alone assesses coursework
Faculty member serves as resident director with additional responsibilities of supervisor, disciplinarian, problem-solver, etc.
Faculty-Directed Programs When Faculty Member Is Not The Instructor
Faculty member works with Study Abroad Office and partner university in developing curriculum taught by host institution faculty
Faculty member serves as instructor of record for UM resident credit
Faculty member can review coursework and grades (for example, the summer German language grades assessed by partner institution are reviewed by a UM faculty member to determine grades based upon proficiency level)
Cost-sharing Faculty-Directed Program
Two or more faculty members work together to develop programs in the same location
Two sets of students go abroad, sharing accommodation, excursion, and transportation expenses, thus reducing the costs
Students are assessed by the appropriate instructor alone
Faculty members serve as resident directors with additional responsibilities of supervisors, disciplinarians, problem-solvers, etc.
Faculty-Directed Service Learning Program
Faculty member establishes a service learning program with the Study Abroad Office in accordance with the Standards of Good Practice
Generally non-credit-bearing programs
Faculty member serves as resident director with responsibilities including supervising, disciplining, problem-solving, etc.
Occasionally two or more faculty members propose a team-taught course, but the cost of two salaries often make these cost-prohibitive for UM students. These types of programs would function as a faculty-directed program offered in the summer, winter, or spring break session.
Exchange Programs
The Study Abroad Office provides quality exchange programs to UM students, faculty, and staff. There are currently around 90 exchange partners providing long-term and short-term programs.
Students receive tuition waivers at the exchange partner, paying the more affordable UM tuition through the UM Bursar Account
Students receive resident, ABCDF credit
Students can use financial aid as if they were taking courses on the UM campus
Students qualify for additional aid and scholarships just for studying abroad
Partners offer opportunities for joint research and faculty exchange
Partners offer opportunities for faculty and staff exchange
Partners often offer home stays and/or host institution mentors and roommates
Student support is shared by the Study Abroad Office and the international office at the exchange partner
The partner international office supports the students as UM supports our exchange students, creating trust between the offices
International students increase cultural awareness on the UM campus by studying as exchange students at UM
Short-Term Exchange Partner Programs
Many partners have short-term (often summer) programs at lower costs than faculty-directed programs. The Study Abroad Office offers short-term programs at exchange partners for a lower cost than faculty-directed programs. Some exchange partners have summer schools offering 3 to 12 credits during the summer. The cost is often based upon the exchange agreement where students going in the summer are exchanged for international students coming to UM for the summer or semester. Students take courses with host institution students and other international students, often integrating home stays and excursions.
Affiliate Programs
Affiliate programs are offered by the Study Abroad Office and facilitated by an affiliate organization. Students are generally in class with other students from U.S. institutions. In recent years, affiliate programs have integrated language pledges, host institution roommates, and home stays, adding quality experiences. Student support is shared by the Study Abroad Office and the affiliate organization. These affiliate organizations have full academic, organizational, and administrative set-up on site. Because of the high level of student support, the price is higher and sometimes cost-prohibitive for UM students. Students are less independent than students participating in exchange programs, but the affiliate programs may be the perfect fit for some students.
Developing a study abroad program is a significant investment of your time and energy. It’s important then to periodically take stock of how the program is evolving. The essential question is ‘have you accomplished what you set out to do? And ‘how do you know?’ You’ll be asked to answer that question each year of the program. Periodically, the Study Abroad Office may take a closer look in 3-5 year cycle of program review. Here are resources and approaches that are available to you for this important question.
Student Feedback
The Study Abroad Office surveys all students after their programs. These evaluations are voluntary and generally help the Study Abroad Office in its goal of “customer satisfaction” rather than a tool to measure learning. It is important to also conduct evaluations specific to your program and review UM evaluations conducted through my.olemiss.edu. Student evaluations of all programs are available for review to any interested parties.
Faculty Feedback
The faculty member is the best evaluator of the program. Please make sure to provide the Study Abroad Office with an instructor evaluation after the program. Discuss the beneficial activities and those that did not meet your expectations with your study abroad advisor and make adjustments in future offerings.